“You need to be a little lower to help with that, sunshine.”

Ignoring him, she tugged on his forearm. “Let your arm relax a bit. Now put your arm under her legs more so she isn’t dangling so much. Pull her into your chest.” He did as she said, and she made some small adjustments, touching his arms here and there. “Now take a deep breath in and let it out slowly.”

As he did, Beau settled against him, her eyes drifting shut.

“There. See? That’s much better.”

Will gazed at the baby in wonder then looked up and grinned at Juliet. And damn if it wasn’t the sexiest thing she’d ever seen. And that was something considering he was holding a baby.

“You said you raised your younger siblings?” he asked her.

“Yeah. My parents were great parents, but when you have that many kids, you expect the older ones to help out. I love them all, but I’m not interested in doing it again.”

He nodded. “Makes sense.”

“What about you? Is it just you and your brother?”

“Our family disowned us years ago. Disinherited us too. We didn’t like them much, either, so they’re free to keep believing our stuck-up, money-grubbing sister is the second coming.”

“Looks like there’s plenty of room in your family, then.” Juliet looked pointedly at Beau, who was now sound asleep.

Will followed her gaze and stared down at the baby. It was there in his eyes—the same look she’d seen on her parents after every single one of her siblings had been born.

Will was falling in love with Beau, which meant she needed to stay the hell away.

Chapter Ten

It was hard for Will to know how to feel, while he burped a sleepy Beau on his shoulder and talked to Juliet about her design. He was warm. Content. There was a time where this exact scenario would have freaked him out, but Beau was adorable and liked him when he was holding her right, and Juliet was clever and liked to laugh. She had a full-on laugh—not a cultured, fancy sound, but warm in a way that made him want to inspire her to do it more often.

So that prissy mask Juliet wore was her business face. He could deal with that, especially knowing it was easy enough to make her mask slip.

“I was thinking maybe a stage.”

“A stage?” They’d never had one.

“For exhibitionists or performers, if you have the budget for that. It would be nice to have a focal point in the room. I was thinking here.” She pointed to the area that had come to mind for him too.

[calculated results, not part of this piece]
=====
A distorted molecule: computed positions (Å), displacements from the relaxed shape (Å), forces (eV/Å, ±0.009) and work on the way back, half of force times distance (eV); atoms in the order of the SMILES, hydrogens last

## NC(=O)[C@H]1C(=O)NC(=O)[C@H]1c1ccccc1

atom x y z dx dy dz Fx Fy Fz work
N1 -2.977 0.059 0.311 0.058 0.028 0.002 -1.692 -2.137 -1.588 0.081
C2 -1.897 0.264 1.037 0.031 0.040 -0.015 0.007 0.100 0.749 0.004
O3 -1.685 1.312 1.605 -0.032 0.050 -0.015 0.602 0.379 0.276 0.002
C4 -0.965 -0.905 1.241 0.033 0.070 0.045 -0.993 -1.870 -1.999 0.127
C5 -1.068 -2.156 0.343 0.108 0.010 0.078 -7.754 -0.963 -3.823 0.573
O6 -2.183 -2.619 -0.273 0.018 -0.014 -0.068 5.333 2.065 3.290 0.078
N7 0.125 -2.692 0.136 0.052 0.016 0.056 -0.727 -4.367 -2.186 0.115
C8 1.122 -1.992 0.631 0.011 -0.034 0.002 1.675 3.007 1.786 0.040
O9 2.281 -2.286 0.658 0.020 0.016 -0.005 0.410 -0.217 -0.074 -0.003
C10 0.462 -0.639 1.133 -0.039 0.004 0.026 3.340 0.714 0.472 0.058
C11 0.832 0.433 0.137 -0.022 0.002 0.037 0.704 2.089 -1.814 0.039
C12 0.273 0.459 -1.170 -0.018 0.018 0.006 -0.060 -1.495 1.083 0.010
C13 0.632 1.426 -2.123 -0.020 0.009 -0.027 1.532 0.043 3.501 0.062
C14 1.558 2.385 -1.789 -0.026 -0.005 -0.036 0.696 -0.489 2.163 0.047
C15 2.192 2.362 -0.486 0.041 -0.020 -0.001 -1.110 1.600 -3.319 0.037
C16 1.804 1.506 0.427 0.016 0.099 -0.009 -1.951 -5.075 2.563 0.278
H17 -3.283 -0.872 -0.040 -0.038 0.009 0.025 0.995 0.903 0.481 0.009
H18 -3.670 0.765 0.262 0.035 -0.012 -0.003 -0.230 0.777 0.152 0.009
H19 -1.176 -1.360 2.161 0.027 0.012 -0.034 -0.465 -0.193 1.797 0.038
H20 0.270 -3.622 -0.382 0.045 -0.049 0.033 -0.477 2.062 1.103 0.043
H21 0.899 -0.393 2.110 -0.024 -0.012 0.038 0.062 -0.012 -0.366 0.008
H22 -0.418 -0.377 -1.477 0.019 -0.071 -0.011 0.610 1.078 0.289 0.034
H23 0.210 1.399 -3.028 0.005 -0.018 0.052 -1.529 -0.019 -3.269 0.089
H24 1.837 3.181 -2.415 -0.027 0.032 0.054 0.186 0.660 -1.029 0.020
H25 2.852 3.126 -0.199 -0.022 -0.011 0.010 0.949 0.852 -0.028 0.015
H26 2.278 1.399 1.406 0.053 -0.008 -0.020 -0.113 0.508 -0.212 0.003

Sum of the work: 1.815 eV. Energy above the relaxed shape: 1.872 eV
=====

Considering she was new to kink, she’d learned fast, between her own research and what he’d shown her. She got it, and the fact that she got it meant she’d felt it. What they’d done together hadn’t just affected him. He’d been a prick and taken things too far, but she’d adapted, and he’d do his damnedest not to scare her again. At least, not until they’d built a stronger rapport.

But that was putting the cart before the horse.

There was no saying she’d want to be with him again, let alone make it serious.

The only thing he’d been thinking about other than taking care of Beau over the past few weeks was Juliet. It had only been one night, but her reactions had made him forget himself for the first time in ages. Her squirms and begging and mewls still plagued his dreams when he caught a few minutes’ sleep.

Now here she was, sitting in his great room, playing with her pretty hair as she spoke to him, and giving him every nonverbal “come hither” a classy woman like her could convey.

He’d love to hear her beg again. Love to see her naked and grope her soft skin, smack her sexy ass.

It was really too bad the baby had her spooked. He could see it on her face every once in a while.

She liked him, but apparently Beau was a deal breaker.

He liked her, but her not liking Beau was a deal breaker.

Taking care of his little goofball was his life right now, and he wasn’t going to hand her over to some set of good-enough parents just so he could wash his hands of responsibility. If Beau had been conceived only a few months earlier, she would have been his. Part of him had always regretted and resented that he wasn’t her father. It had fucking hurt.

Visiting Beth at the hospital with the little bear and flowers had been one of the toughest moments of his life—not because he wished things hadn’t ended, but because the woman he’d loved had conceived a child with a stranger instead of with him. Funny how he hadn’t been good enough for that, but he’d been good enough to put on the birth certificate. It was hard to wrap his head around.